Understanding referencing in a research

By Abhinash Jena on December 17, 2011

All research papers (both academic and non-academic) require the use of reference. Reference is a document with a detailed description from which you have taken a small portion of data while writing your paper. A reference can be a book, a chapter in the book or an article in a newspaper or a journal. Apparently, in a small paper, it is not possible to include entire information regarding various issues. Therefore, we mention the issues briefly in the paper and follow it up with the ‘reference’. If the reader wants to see more information regarding the issue, then they can follow the reference and read about it in detail. Referencing helps readers to have a look at the detailed information about a particular issue that was briefly described in the research paper. To put in a nutshell, referencing is nothing but providing sources that are used while writing the research paper. Consistent and correct referencing is essential when writing a research paper as it helps you to avoid being accused of copying other people’s work.

There are two important steps involved in referencing in any research paper.

(simulation data from elsewhere)
# Crystal structures (calculated, machine-learned potential, ±0.7 kcal/mol per atom)

In2O3
Space group Pnma (No. 62), 20 atoms in the conventional cell
Cell: a = 14.168 Å, b = 3.271 Å, c = 5.417 Å
In ×4 at 0.5349 0.7500 0.7442; neighbours 6 O at 2.07–2.38 Å
In ×4 at 0.3128 0.7500 0.7498; neighbours 6 O at 2.07–2.41 Å
O ×4 at 0.0804 0.2500 0.9659; neighbours 4 In at 2.09–2.22 Å
O ×4 at 0.5744 0.7500 0.1124; neighbours 5 In at 2.07–2.41 Å
O ×4 at 0.7403 0.2500 0.8935; neighbours 3 In at 2.07 Å
Volume 62.8 Å³ per formula unit, formation energy -209 kcal/mol

In2O3
Space group R-3c (No. 167), 30 atoms in the conventional cell
Cell: a = 5.467 Å, c = 14.452 Å
In ×12 at 0.3333 0.6667 0.8095; neighbours 6 O at 2.11–2.24 Å
O ×18 at 0.9631 0.6298 0.5833; neighbours 4 In at 2.11–2.24 Å
Volume 62.4 Å³ per formula unit, formation energy -220 kcal/mol
Same arrangement of atoms: Ho2S3, In2S3, Fe2O3, Ga2O3
(end of the data)

  1. Reference in the body of text. This is also called a citation. In this step, you indicate the piece of work you have written in the research paper by providing a small ‘identifier’ for its source.
  2. Listing the entire source details (As per the referencing style you are suggested to use in the research paper) at the end of the research paper.

How to cite references in the body?

First of all, there are different referencing styles. The most popular ones are:

  1. Harvard
  2. Chicago Manual Style (16th Edition)
  3. MLA (7th Edition)
  4. APA
  5. Oscola (4th Edition)

Below, we present a brief about the basic referencing rules. However, we encourage you to read each style in detail (in the links given above) to be thorough with referencing.


When you are referencing in the body of the text, you need to mention the surname of the author along with its date of publishing. Both the name and published date should be in the brackets. Example: (Naveen 2011). In case, you are mentioning the author name in a sentence of the text, put published date in the brackets. Example: According to Naveen (2011). It is mandatory to add the page numbers if a specific section in the book needs to be identified. Example: (Naveen 2011, P.22). However, the MLA style is different. Author’s last name is followed by the page number instead of the year.


There may be instances where you need to mention a citation that includes 2 authors. In this case, mention names of 2 authors and the date it was published. Example; ….the subject by Naveen and Dinesh (2011). In the case of APA, the word ‘and’ is replaced by ‘&’. Therefore, it will read as ‘Naveen & Dinesh (2011)’.


When you need to cite 3 author names, use Latin word et al (Must be in italics), which means ‘and others’ in the body of the text. Example: Naveen et al (2011) found that…

How to list references at the end of the research paper?

The reference list at the end of the research paper should contain the details of sources that the writer has referred in the body of the text. Make sure the list is in the alphabetical order with Author’s surname. The writer should collect the details such as Author name, Title of the Book or Article, Publication Date, Publisher Name and Edition to complete the referencing process.

Example of Harvard Style Referencing:

  1. Author’s name, initials.
  2. Publication Date (should be in brackets)
  3. Title of the Source(full stop)
  4. Place of Publication (Colon)
  5. Publisher Name

MLA, APA and Chicago styles have also got their own way of structuring the references.

I work as an editor and writer for Project Guru. I have a keen interest in new and upcoming learning and teaching methods. I have worked on numerous scholarly projects in the fields of management, marketing and humanities in the last 10 years. Currently, I am working in the footsteps of the National Education Policy of India to help and support fellow professors to emphasise interdisciplinary research and curriculum design.
